Guest Blog: What to expect at Box of Tricks PlayBox Takeover Weekend

Guest Blog: Playbox Takeover


Box of Tricks is thrilled to be returning to our HOME from home at the end of January for a two-day takeover at PUSH Lab 2022, featuring brand-new plays, workshops and creative conversations that mark the culmination of 12 months spent supporting four Northern playwrights across our PlayBox development programme.

Our biannual PlayBox Takeover returns and for 2022 we’re back bigger than ever with two whole days showcasing brand new plays from our PlayBox playwrights: Stefanie Reynolds, Adam Fenton, Daneka Etchells and Mitesh Soni. 

PlayBox is a year-long writer-on-attachment programme for early-career North West playwrights. Our PlayBoxers have spent the last 12 months developing new plays with dramaturgical support and workshops with Box of Tricks.

We asked them to write about their experience of developing their new plays.

(a table of results from elsewhere)
<<<
Relaxed crystal structures (calculated, ±0.03 eV per atom)

### ZrS
Space group Fm-3m (No. 225), 8 atoms in the conventional cell
Cell: a = 5.185 Å
Zr ×4 at 0.0000 0.5000 0.0000; neighbours 6 S at 2.59 Å
S ×4 at 0.0000 0.0000 0.0000; neighbours 6 Zr at 2.59 Å
Volume 34.8 Å³ per formula unit, formation energy -3.16 eV per formula unit

### ZrS
Space group P4/nmm (No. 129), 4 atoms in the conventional cell, origin choice 2
Cell: a = 3.569 Å, c = 5.491 Å
Zr ×2 at 0.2500 0.2500 0.8128; neighbours 6 S at 2.60–2.81 Å
S ×2 at 0.2500 0.2500 0.3005; neighbours 6 Zr at 2.60–2.81 Å
Volume 35.0 Å³ per formula unit, formation energy -3.35 eV per formula unit

### Zr21S8
Space group I4/m (No. 87), 58 atoms in the conventional cell
Cell: a = 17.862 Å, c = 3.520 Å
Zr ×2 at 0.5000 0.5000 0.5000; neighbours 4 S at 2.65 Å
Zr ×8 at 0.0474 0.4153 0.5000; neighbours 1 S at 2.79 Å
Zr ×8 at 0.9673 0.7267 0.0000; neighbours 3 S at 2.58–2.70 Å
Zr ×8 at 0.8097 0.6048 0.0000; neighbours 2 S at 2.65 Å
Zr ×8 at 0.3001 0.3057 0.5000; neighbours 4 S at 2.62–2.77 Å
Zr ×8 at 0.6361 0.5458 0.0000; neighbours 4 S at 2.65–2.67 Å
S ×8 at 0.9331 0.8673 0.0000; neighbours 7 Zr at 2.58–2.67 Å
S ×8 at 0.1457 0.2938 0.5000; neighbours 8 Zr at 2.65–2.79 Å
Volume 561.4 Å³ per formula unit, formation energy -30.18 eV per formula unit

### Zr2S
Space group Pnnm (No. 58), 36 atoms in the conventional cell
Cell: a = 12.277 Å, b = 15.291 Å, c = 3.497 Å
Zr ×4 at 0.1561 0.9747 0.0000; neighbours 4 S at 2.63 Å
Zr ×4 at 0.0745 0.7505 0.0000; neighbours 5 S at 2.63–3.37 Å
Zr ×4 at 0.5860 0.9193 0.0000; neighbours 3 S at 2.64–2.82 Å
Zr ×4 at 0.4665 0.6098 0.0000; neighbours 3 S at 2.70–2.82 Å
Zr ×4 at 0.7964 0.7960 0.0000; neighbours 5 S at 2.62–2.67 Å
Zr ×4 at 0.8732 0.5818 0.0000; neighbours 4 S at 2.61–2.86 Å
S ×4 at 0.4214 0.7903 0.0000; neighbours 8 Zr at 2.64–2.82 Å
S ×4 at 0.2469 0.5785 0.0000; neighbours 9 Zr at 2.64–3.37 Å
S ×4 at 0.6800 0.6525 0.0000; neighbours 7 Zr at 2.61–2.70 Å
Volume 54.7 Å³ per formula unit, formation energy -3.82 eV per formula unit


Crystal structures (calculated, ±5 kJ/mol per atom)

Hf2TcFe
Space group Fm-3m (No. 225), 16 atoms in the conventional cell
Cell: a = 6.389 Å
Hf ×8 at 0.7500 0.2500 0.2500; neighbours 4 Fe at 2.77 Å, 4 Tc at 2.77 Å, 6 Hf at 3.19 Å
Fe ×4 at 0.0000 0.0000 0.0000; neighbours 8 Hf at 2.77 Å, 6 Tc at 3.19 Å
Tc ×4 at 0.5000 0.5000 0.5000; neighbours 8 Hf at 2.77 Å, 6 Fe at 3.19 Å
Volume 65.2 Å³ per formula unit, formation energy -150 kJ/mol
Same arrangement of atoms: Sr2CaEu, Sc2OsZn, MnRh2Ga, VOs2Si

---

Hf8FeTe6
Space group Pmmn (No. 59), 30 atoms in the conventional cell, origin choice 2
Cell: a = 3.721 Å, b = 25.784 Å, c = 7.551 Å
Hf ×4 at 0.2500 0.1822 0.7622; neighbours 2 Fe at 2.61 Å, 3 Te at 2.95 Å, 9 Hf at 3.08–3.72 Å
Hf ×2 at 0.2500 0.2500 0.4260; neighbours 2 Fe at 2.74 Å, 2 Te at 2.98 Å, 10 Hf at 3.08–3.72 Å
Hf ×4 at 0.7500 0.5512 0.4416; neighbours 5 Te at 2.84 Å, 7 Hf at 3.28–3.72 Å
Hf ×4 at 0.2500 0.6503 0.5587; neighbours 4 Te at 2.92–3.09 Å, 9 Hf at 3.16–3.92 Å, 1 Fe at 3.20 Å
Hf ×2 at 0.7500 0.2500 0.0488; neighbours 1 Fe at 2.68 Å, 4 Te at 2.92 Å, 10 Hf at 3.35–3.92 Å
Fe ×2 at 0.7500 0.2500 0.6932; neighbours 9 Hf at 2.61–3.20 Å
Te ×4 at 0.7500 0.0937 0.8020; neighbours 5 Hf at 2.84–3.09 Å
Te ×4 at 0.7500 0.8322 0.8506; neighbours 6 Hf at 2.92–2.98 Å
Te ×4 at 0.2500 0.9525 0.7264; neighbours 4 Hf at 2.84–2.94 Å
Volume 362.2 Å³ per formula unit, formation energy -1085 kJ/mol

---

HfTiFe2
>>>

Stefanie Reynolds

Play: Sasha The ??? (Rehearsed Reading: Saturday 29 January, 1.30pm)

I wanted to write about being mixed race, and living with your white parent only. About having no connection to the other side of you, despite you looking and feeling this connection, in your body, in your soul. I wanted to talk about being Black in a small town where there is no one like you. How do you find yourself? How do you find who you are? And how do you learn about a culture that is a part of you but yet you have no grasp of.”

Click here to read more


Adam Fenton

Play: You’re [Not] Special (Rehearsed Reading: Saturday 29 January, 3pm)

There is always something about how disabled people are presented around the time of the Paralympics that doesn’t sit quite right with me. The portrayal of disabled athletes as ‘super-human’ can seem like a positive title to a community that is often infantilised and underestimated, but there is great danger in this way of thinking. When people’s worth is based solely on their supposed use in society and maintaining an unrealistic standard of excellence that is equally dehumanising.”

Click here to read more


Daneka Etchells

Play: Rogue Comet(s) (Rehearsed Reading: Sunday 30 January, 1.30pm)

“Starting plays is never a formula for me – sometimes it’s an image, a song, a feeling, a theme, a moment, but I always need that Impossible Question. I think I write to try and understand the world, because I don’t really get it, honestly. I don’t really understand why humans exist as we do, why laws are so, why things just happen. So asking more and more questions, was like fuel for my little writing gremlin and petrol for the play which asks ‘what is home when the world isn’t made for you?”

Click here to read more


Mitesh Soni

The text is interrupted here by a table of results:
~~~
Relaxed crystal structure (computed, machine-learned potential, ±0.7 kcal/mol per atom)

Li5Co2Si2O10
Space group Pc (No. 7), 38 atoms in the conventional cell
Cell: a = 4.814 Å, b = 5.393 Å, c = 16.397 Å, β = 106.94 °
Li ×2; neighbours 4 O at 1.90–2.14 Å
Li ×2; neighbours 4 O at 1.88–2.09 Å
Li ×2; neighbours 4 O at 1.90–2.01 Å
Li ×2; neighbours 4 O at 1.93–2.08 Å
Li ×2; neighbours 4 O at 1.84–2.18 Å
Co ×2; neighbours 4 O at 1.78–1.84 Å
Co ×2; neighbours 4 O at 1.77–1.83 Å
Si ×2; neighbours 4 O at 1.59–1.67 Å
Si ×2; neighbours 4 O at 1.58–1.68 Å
O ×2; neighbours 2 Co at 1.77 Å, 1 Li at 2.06 Å
O ×2; neighbours 2 Co at 1.82 Å, 2 Li at 2.01–2.14 Å
O ×2; neighbours 1 Si at 1.58 Å, 2 Li at 1.84–1.88 Å
O ×2; neighbours 1 Si at 1.61 Å, 3 Li at 1.90–1.99 Å
O ×2; neighbours 1 Si at 1.59 Å, 3 Li at 1.88–1.95 Å
O ×2; neighbours 1 Si at 1.60 Å, 3 Li at 1.90–1.95 Å
O ×2; neighbours 1 Si at 1.67 Å, 1 Co at 1.82 Å, 1 Li at 1.98 Å
O ×2; neighbours 1 Si at 1.68 Å, 1 Co at 1.81 Å, 1 Li at 1.98 Å
O ×2; neighbours 1 Si at 1.67 Å, 1 Co at 1.84 Å, 2 Li at 2.04–2.18 Å
O ×2; neighbours 1 Si at 1.68 Å, 1 Co at 1.83 Å, 2 Li at 2.08 Å
Volume 203.6 Å³ per formula unit, formation energy -962 kcal/mol

---

### Li3Co2Si2O8
Space group P1 (No. 1), 15 atoms in the conventional cell
Cell: a = 5.134 Å, b = 5.150 Å, c = 6.400 Å, α = 90.98 °, β = 90.85 °, γ = 91.64 °
Li ×1 at 0.8279 0.1637 0.4928
Li ×1 at 0.2961 0.3290 0.7299
Li ×1 at 0.1816 0.8217 0.4950
Co ×1 at 0.8077 0.1992 0.0057
Co ×1 at 0.1961 0.8094 0.0056
Si ×1 at 0.6862 0.6905 0.7422
Si ×1 at 0.3229 0.3321 0.2594
O ×1 at 0.8125 0.8322 0.9573
O ×1 at 0.7359 0.3708 0.7646
O ×1 at 0.8191 0.8085 0.5460
O ×1 at 0.6332 0.2589 0.2396
O ×1 at 0.3691 0.7051 0.7527
O ×1 at 0.2059 0.2013 0.4626
O ×1 at 0.2850 0.6386 0.2518
O ×1 at 0.1862 0.2043 0.0368
Volume 169.1 Å³ per formula unit, formation energy -797 kcal/mol

* * *

## Crystal structures (calculated, machine-learned potential, ±0.05 eV/atom)

HfOs2
Space group P6_3/mmc (No. 194), 12 atoms in the conventional cell
Cell: a = 5.171 Å, c = 8.501 Å
Hf ×4; neighbours 12 Os at 3.02–3.06 Å, 4 Hf at 3.12–3.19 Å
Os ×6; neighbours 6 Os at 2.50–2.67 Å, 6 Hf at 3.02–3.06 Å
Os ×2; neighbours 6 Os at 2.63 Å, 6 Hf at 3.04 Å
Volume 49.2 Å³ per formula unit, formation energy -0.396 eV/atom

Ba2ErUO6
Space group Fm-3m (No. 225), 40 atoms in the conventional cell
Cell: a = 8.687 Å
Ba ×8; neighbours 12 O at 3.07 Å
Er ×4; neighbours 6 O at 2.21 Å
U ×4; neighbours 6 O at 2.13 Å
O ×24; neighbours 1 U at 2.13 Å, 1 Er at 2.21 Å, 4 Ba at 3.07 Å
Volume 163.9 Å³ per formula unit, formation energy -3.609 eV/atom

HgGeO3
Space group Pm-3m (No. 221), 5 atoms in the conventional cell
Cell: a = 3.731 Å
Hg ×1; neighbours 12 O at 2.64 Å
Ge ×1; neighbours 6 O at 1.87 Å
O ×3; neighbours 2 Ge at 1.87 Å, 4 Hg at 2.64 Å
Volume 51.9 Å³ per formula unit, formation energy -1.074 eV/atom
~~~
The text goes on here.

Play: Brit Bred (Rehearsed Reading: Sunday 30 January, 3pm)

“The fear and anxiety of what other people will do with your work is very real. This is my paper baby. For the past 6 months it’s only been me, and the Box of Tricks team, that have had any insight into my pages. Now, it’s time to let other people in, and let them voice their opinion. Be prepared.”

Click here to read more

Join us as part of our PlayBox Takeover Weekend at HOME on 29 & 30 January and see rehearsed readings of all four PlayBox plays, alongside a packed programme of events and creative conversations as part of Push Lab 2022. Click here to book.

After the enforced separation of the last two years, we’re so excited about sharing these incredible plays and bringing people together to celebrate new Northern voices and stage new Northern stories.

See you there!

[simulation data, not part of this text]
'''
## Crystal structures (calculated, ±0.05 eV/atom)

### Li3FeP2O8
Space group P2_1 (No. 4), 56 atoms in the conventional cell
Cell: a = 8.060 Å, b = 10.181 Å, c = 8.143 Å, β = 105.43 °
Li ×2 at 0.6046 0.3360 0.3469
Li ×2 at 0.4053 0.6673 0.1670
Li ×2 at 0.3551 0.1579 0.0940
Li ×2 at 0.5489 0.4205 0.0354
Li ×2 at 0.6450 0.8477 0.4144
Li ×2 at 0.1770 0.6463 0.4126
Fe ×2 at 0.9119 0.8381 0.1610
Fe ×2 at 0.9038 0.6622 0.6612
P ×2 at 0.7664 0.9102 0.7948
P ×2 at 0.2285 0.0955 0.7085
P ×2 at 0.2815 0.5869 0.7884
P ×2 at 0.2993 0.9104 0.2860
O ×2 at 0.3192 0.6549 0.6385
O ×2 at 0.7289 0.4556 0.2426
O ×2 at 0.3859 0.3428 0.1605
O ×2 at 0.2449 0.0578 0.2491
O ×2 at 0.7580 0.9373 0.2536
O ×2 at 0.6298 0.6725 0.3360
O ×2 at 0.2611 0.5516 0.2542
O ×2 at 0.9365 0.6096 0.4483
O ×2 at 0.1344 0.8361 0.3073
O ×2 at 0.1902 0.3319 0.3546
O ×2 at 0.4346 0.8975 0.4521
O ×2 at 0.0748 0.3917 0.0497
O ×2 at 0.6441 0.3556 0.8619
O ×2 at 0.1141 0.6417 0.8227
O ×2 at 0.1778 0.1668 0.8602
O ×2 at 0.4315 0.5956 0.9484
Volume 161.0 Å³ per formula unit, formation energy -2.457 eV/atom

### KMgInMo3O12
Space group R3c (No. 161), 108 atoms in the conventional cell
Cell: a = 9.488 Å, c = 24.420 Å
K ×6 at 0.3333 0.6667 0.1673
Mg ×6 at 0.0000 0.0000 0.1428
In ×6 at 0.3333 0.6667 0.0241
Mo ×18 at 0.6734 0.6217 0.0826
O ×18 at 0.6437 0.5043 0.1422
O ×18 at 0.8494 0.8121 0.0896
O ×18 at 0.1480 0.4986 0.0772
O ×18 at 0.8320 0.3064 0.0248
Volume 317.3 Å³ per formula unit, formation energy -2.180 eV/atom

### BaMg30NbO32
Space group P4/mmm (No. 123), 64 atoms in the conventional cell
Cell: a = 8.516 Å, c = 8.630 Å
Ba ×1 at 0.0000 0.0000 0.0000
Mg ×2 at 0.0000 0.5000 0.0000
Mg ×2 at 0.0000 0.5000 0.5000
Mg ×1 at 0.5000 0.5000 0.0000
Mg ×1 at 0.5000 0.5000 0.5000
Mg ×8 at 0.0000 0.2589 0.2544
Mg ×8 at 0.5000 0.2511 0.2506
Mg ×4 at 0.2572 0.2572 0.0000
Mg ×4 at 0.2529 0.2529 0.5000
Nb ×1 at 0.0000 0.0000 0.5000
O ×4 at 0.2794 0.0000 0.0000
O ×4 at 0.2631 0.0000 0.5000
O ×4 at 0.2559 0.5000 0.0000
O ×4 at 0.2526 0.5000 0.5000
O ×8 at 0.2496 0.2496 0.2501
O ×2 at 0.0000 0.0000 0.2638
O ×4 at 0.0000 0.5000 0.2550
O ×2 at 0.5000 0.5000 0.2514
Volume 625.9 Å³ per formula unit, formation energy -2.944 eV/atom

### La2Co7
Space group R-3m (No. 166), 54 atoms in the conventional cell
Cell: a = 5.113 Å, c = 36.670 Å
La ×6 at 0.6667 0.3333 0.2817
La ×6 at 0.6667 0.3333 0.1847
Co ×3 at 0.3333 0.6667 0.1667
Co ×6 at 0.6667 0.3333 0.0547
Co ×6 at 0.3333 0.6667 0.2801
Co ×9 at 0.1667 0.3333 0.3333
Co ×18 at 0.6611 0.8306 0.2261
Volume 138.4 Å³ per formula unit, formation energy -0.012 eV/atom

### Li4Cr7P6O24
Space group Cm (No. 8), 82 atoms in the conventional cell
Cell: a = 11.466 Å, b = 13.426 Å, c = 6.393 Å, β = 104.78 °
Li ×2 at 0.2092 0.0000 0.5030
Li ×4 at 0.5198 0.1116 0.5009
Li ×2 at 0.8145 0.0000 0.5386
Cr ×4 at 0.3395 0.3139 0.1862
Cr ×4 at 0.5024 0.1184 0.9916
Cr ×2 at 0.0093 0.0000 0.0024
Cr ×4 at 0.6768 0.3065 0.8248
P ×4 at 0.4116 0.3038 0.7132
P ×2 at 0.3384 0.0000 0.0996
P ×2 at 0.6923 0.0000 0.8807
P ×4 at 0.6069 0.3056 0.3002
O ×4 at 0.3245 0.9082 0.9511
O ×2 at 0.2620 0.0000 0.2557
O ×4 at 0.3290 0.2894 0.8664
O ×4 at 0.5142 0.6191 0.7989
O ×4 at 0.4767 0.2032 0.7096
O ×2 at 0.4786 0.0000 0.2093
O ×2 at 0.5916 0.0000 0.6699
O ×4 at 0.5084 0.6137 0.2125
O ×4 at 0.5357 0.7904 0.3036
O ×4 at 0.1798 0.8425 0.5208
O ×2 at 0.8147 0.0000 0.8324
O ×4 at 0.6909 0.2883 0.1494
O ×4 at 0.6775 0.0920 0.0177
O ×4 at 0.8387 0.8434 0.4948
'''

Adam, Hannah, Max & Al

Box of Tricks Theatre Company